Friday, December 11, 2009

Do you have the Christmas Spirit?

Are you looking forward to Christmas? Have you put up the Christmas tree and all the trimmings? I haven't. I feel a little bad about doing so with so many people suffering. I'm thinking about it but not having small kids, I just haven't felt the Christmas tree and trinkets thingy.

Do you have the Christmas Spirit?


TJ said...

I have some of my stuff out. I think I'll complete my decorating this weekend. I'm happy about this time of year. I think I've been a bit busy to get everything done, though. :)

BostonPobble said...

If you're not in the Christmas-y spirit, don't decorate. If, however, you aren't decorating because you feel bad for people suffering, let me add my 2 cents (or my buck fifty, as the case may be)...

As one of the people and part of a family who is suffering this year, I *want* you to decorate. The Christmas lights on people's homes and in their windows help lift my spirit. The carols and decorations and Santas of the malls are part of what is giving me even a little sense of the season. For me, you're not rubbing my nose in anything or showing off. You're reminding that this *is* a special time, even when it doesn't always feel like it in my heart. You're reminding me that, while this year may be tough, there have been good, beautiful years ~ and those will come again.

Plus, not decorating doesn't help me/us. You not enjoying the season to the fullest you can doesn't allow me to celebrate in any greater way. Misery does *not* enjoy company. Enjoy your holiday and allow me to enjoy the lights on your lawn and house as I take my evening walk with my sweetie. The glow of your tree in your window doesn't only make *you* smile. So, please, if you're not decorating for you, more power to you. But if you're not decorating for me and people like me, decorate. That's what will help.

Pasted in at this point: numbers from a calculation
# Tautomers (computed, isolated molecules, 298.15 K, ±0.4 to 1 kcal/mol)

tautomer A: tautomer B | ΔH (A to B) (kcal/mol) | ΔG (A to B) (kcal/mol) | B at equilibrium (%)
CC1CCCCC(C=O)C1: CC1CCCCC(=CO)C1 | 5.4 | 5.5 | <1
CC1CCCCCC1C(=O)Nc1cnnc2ccccc12: CC1CCCCCC1=C(O)Nc1cnnc2ccccc12 | 22.6 | 22.3 | <1
CC1CCCCCC1C(=O)Nc1cnnc2ccccc12: CC1CCCCCC1=C(O)N=c1cn[nH]c2ccccc12 | 18.3 | 18.1 | <1
CC1CCCCCC1C(=O)Nc1cnnc2ccccc12: CC1CCCCCC1C(O)=Nc1cnnc2ccccc12 | 8.4 | 8.7 | <1
CC1CCCCCC1C(=O)Nc1cnnc2ccccc12: CC1CCCCCC1C(=O)N=c1cn[nH]c2ccccc12 | 5.7 | 5.5 | <1
CC1CCCCCCC1NC(=O)Nc1conn1: CC1CCCCCCC1NC(O)=Nc1conn1 | 8.4 | 8.6 | <1
CC1CCCCCCC1NC(=O)Nc1conn1: CC1CCCCCCC1N=C(O)Nc1conn1 | 16.9 | 16.8 | <1
CC1CCCCNC1C=O: CC1CCCCNC1=CO | 6.4 | 6.2 | <1
CC1CCCc2cccc(OC(=O)C3CC(C(F)F)CO3)c21: CC1CCCc2cccc(OC(O)=C3CC(C(F)F)CO3)c21 | 23.3 | 22.8 | <1
CC1CCCc2nc[nH]c21: CC1CCCc2[nH]cnc21 | -0.2 | -0.2 | 60
CC1CNC1[N+](=O)[O-]: CC1CNC1=[N+]([O-])O | 14.0 | 13.2 | <1
CC1CNCCC1C(=O)OC=NO: CC1CNCCC1=C(O)OC=NO | 24.4 | 24.6 | <1
CC1CNCCC1C(=O)OC=NO: CC1CNCCC1=C(O)OCN=O | 41.6 | 41.9 | <1
CC1CNCCC1C(=O)OC=NO: CC1CNCCC1C(=O)OCN=O | 16.2 | 16.9 | <1
CC1CNCNC1(CCC(=NO)C1(F)CNCNC1)[Si](C)(C)C: CC1CNCNC1(CCC(N=O)C1(F)CNCNC1)[Si](C)(C)C | 16.7 | 15.8 | <1
CC1CNc2[nH]ncc21: CC1CNC2=NN=CC21 | 10.6 | 10.8 | <1
CC1CNc2[nH]ncc21: CC1CN=C2NN=CC21 | 7.1 | 7.4 | <1
CC1CNc2[nH]ncc21: CC1CN=C2NNC=C21 | 14.5 | 14.4 | <1
CC1CNc2[nH]ncc21: CC1CNc2n[nH]cc21 | -3.7 | -3.6 | >99
CC1CSCC1C(N)=O: CC1CSCC1=C(N)O | 24.3 | 23.5 | <1
CC1CSCC1C(N)=O: CC1CSCC1C(=N)O | 12.0 | 11.6 | <1
CC1CSCCC1C(N)Nc1nc(C(=O)O)no1: CC1CSCCC1C(N)N=c1nc(C(=O)O)[nH]o1 | 26.2 | 26.2 | <1
CC1CSCCC1C(N)Nc1nc(C(=O)O)no1: CC1CSCCC1C(N)N=c1[nH]c(C(=O)O)no1 | 12.4 | 12.3 | <1

Of course, that and a buck fifty...

Unrelated to the page above, numbers from a calculation:
# Geometry and vibrations (computed, isolated molecules, Å, at the energy minimum)

## CO[C@H]1CC[C@H](CCO)C1, C8H16O2

26
CO[C@H]1CC[C@H](CCO)C1
C 2.4097 2.1128 1.3551
O 1.5387 1.0183 1.1947
C 0.2985 1.3947 0.6102
C 0.4358 1.6577 -0.9089
C -0.3075 0.5045 -1.6020
C -0.3630 -0.6071 -0.5535
C -1.3803 -1.6930 -0.8603
C -1.4600 -2.7765 0.2017
O -0.2474 -3.5018 0.3450
C -0.6290 0.1911 0.7230
H 2.6566 2.5835 0.3993
H 3.3227 1.7361 1.8072
H 1.9681 2.8700 2.0105
H -0.0870 2.2674 1.1477
H 1.4944 1.6398 -1.1662
H 0.0456 2.6324 -1.1976
H 0.1703 0.1900 -2.5288
H -1.3300 0.8052 -1.8453
H 0.6364 -1.0491 -0.4805
H -2.3699 -1.2341 -0.9592
H -1.1419 -2.1601 -1.8185
H -1.7622 -2.3450 1.1610
H -2.2090 -3.5155 -0.0761
H 0.4252 -2.9000 0.6692
H -0.4441 -0.3475 1.6510
H -1.6704 0.5262 0.7211

Vibrational wavenumbers, cm⁻¹: 25, 58, 76, 126, 171, 189, 213, 287, 300, 335, 370, 426, 473, 501, 574, 706, 796, 827, 837, 891, 917, 935, 965, 994, 1005, 1039, 1088, 1105, 1122, 1129, 1145, 1184, 1189, 1198, 1214, 1237, 1244, 1275, 1302, 1325, 1331, 1338, 1356, 1377, 1391, 1395, 1415, 1425, 1477, 1479, 1481, 1484, 1501, 1509, 1518, 1518, 2996, 3007, 3011, 3016, 3018, 3030, 3037, 3052, 3063, 3071, 3096, 3103, 3109, 3114, 3138, 3842
Zero-point energy: 6.415 eV
Entropy at 298.15 K (vibrations below 60 cm^-1 counted as 60): 435.4 J/(mol K)
Rotational constants (GHz): 2.281, 0.721, 0.614

## COC(=O)[C@H]1CC[C@H](C=O)[C@H]2[C@H]1CO[C@]2(F)Oc1ncccc1F, C16H17F2NO5

41
COC(=O)[C@H]1CC[C@H](C=O)[C@H]2[C@H]1CO[C@]2(F)Oc1ncccc1F
C -2.5316 -3.0334 0.9759
O -1.1199 -2.8906 1.1676
C -0.4670 -2.3449 0.1258
O -1.0184 -2.0273 -0.8992
C 1.0009 -2.1731 0.4362
C 1.8969 -2.4166 -0.7893
C 1.8798 -1.2990 -1.8394
C 2.1049 0.1160 -1.2764
C 3.5447 0.3663 -0.8754
O 4.2947 -0.4969 -0.4816
C 1.1120 0.2825 -0.1259
C 1.2864 -0.7655 0.9650
C 0.4013 -0.1791 2.0540
O 0.5838 1.2456 1.9357
C 1.0867 1.5577 0.7010
F 2.3523 2.0547 0.8572
O 0.4196 2.6566 0.1374
C -0.9243 2.6279 -0.0061
N -1.6314 1.5392 0.2027
C -2.9590 1.5972 0.0079
C -3.6193 2.7387 -0.3977
C -2.8680 3.8946 -0.6210
C -1.5128 3.8309 -0.4218
F -0.7428 4.9000 -0.6241
H -2.9019 -3.5004 1.8809
H -2.7346 -3.6553 0.1085
H -2.9914 -2.0585 0.8300
H 1.2459 -2.9011 1.2099
H 2.9149 -2.5386 -0.4237
H 1.6044 -3.3517 -1.2690
H 0.9149 -1.3001 -2.3450
H 2.6452 -1.5164 -2.5850
H 1.8663 0.8519 -2.0495
H 3.8989 1.4035 -0.9780
H 0.1107 0.1686 -0.5417
H 2.3249 -0.7532 1.3070
H 0.6876 -0.4622 3.0630
H -0.6535 -0.4005 1.8896
H -3.4978 0.6760 0.1823
H -4.6882 2.7336 -0.5441
H -3.3159 4.8226 -0.9439

Vibrational wavenumbers, cm⁻¹: 22, 24, 37, 43, 47, 79, 89, 122, 140, 154, 156, 186, 194, 215, 231, 240, 260, 273, 306, 318, 328, 349, 367, 422, 430, 465, 467, 477, 527, 543, 558, 581, 596, 632, 645, 711, 722, 763, 777, 782, 806, 815, 827, 830, 870, 879, 910, 922, 941, 958, 980, 981, 1008, 1028, 1051, 1058, 1069, 1080, 1091, 1110, 1116, 1123, 1125, 1155, 1171, 1184, 1201, 1216, 1222, 1230, 1245, 1256, 1271, 1282, 1290, 1305, 1313, 1330, 1346, 1351, 1365, 1379, 1386, 1399, 1412, 1419, 1431, 1442, 1478, 1489, 1492, 1495, 1495, 1506, 1507, 1523, 1636, 1654, 1768, 1785, 2972, 3038, 3045, 3054, 3060, 3062, 3068, 3077, 3093, 3103, 3120, 3137, 3143, 3180, 3186, 3211, 3225
Zero-point energy: 8.745 eV
Entropy at 298.15 K (vibrations below 60 cm^-1 counted as 60): 630.2 J/(mol K)
Rotational constants (GHz): 0.327, 0.214, 0.154

## COC(=O)[C@H]1CC[C@H](C=O)[C@@H]2[C@@H]1CO[C@@]2(F)Oc1ncccc1F, C16H17F2NO5

41
COC(=O)[C@H]1CC[C@H](C=O)[C@@H]2[C@@H]1CO[C@@]2(F)Oc1ncccc1F

Rose said...

TJ I am about to do the same per BostonPobble.

BostonPobble- you have made my day. I am going to put the trimnings out and try to enjoy.
Thank you. This means a lot to me-your reaching out to share the wonders of this time of year.

Dee said...

no decorations or anything this year
taking it down a notch but will definitely enjoy the church program next weekend

Shai said...

My only child is 19 now. Ironically, the tree broke when she had her last Christmas as a minor. So I am not much of a Christmas decoration person and she could care less.

This year I am giving handmade gifts mainly(crocheted garments) and a few other modest gifts. I have never been one to be extravagant and with the economy, I am really pulling back.